The Open Access (OA) publishing movement is at our doorstep. However, as an academic community, we are not yet ready to fully embrace and support the OA monograph transformation.
Books continue to lag behind journals in terms of OA publishing, infrastructure, and distribution.
The Open Book Collective (OBC) provides some key solutions for the existing challenges while charting a new collective path toward an open and sustainable monograph future.
The proliferation of OA policy mandates and library-funded OA pilots led by academic publishers or scholar-led presses combined with recent developments in infrastructural support for OA book publishing are important milestones in advancing the OA book movement. However, to successfully create a new path toward an open and sustainable monograph future, especially in humanities and social science, the global community of authors, publishers, infrastructure providers, and libraries must develop new OA publishing and funding models supported by open and sustainable infrastructures. We need an OA book publishing ecosystem that can counter the existing model, which is too often 1) inherently elitist and exclusionary when it comes to publishing, distribution, and readership, 2) reliant on commercially-owned, proprietary infrastructure, and 3) compromised by unsustainable publishing and funding models.
OBC’s collective path toward a sustainable OA monograph future
Built on the successes of the COPIM project (Community-Led Open Publication Infrastructures for Monographs) and established in May 2022, the Open Book Collective (OBC) is a collective of OA publishers, infrastructure providers, libraries, and other non-profit organizations. Established in the UK as a charitable Company Limited by Guarantee (CLG), it is a member-led, values-based organization with the mission to create a new OA book publishing ecosystem that is equitable, community-governed, and built on sustainable business models and community-owned infrastructures.
1) Community-owned OA business models and the OBC platform
At the heart of the OBC’s work is a community-owned online platform designed to support new relationships between libraries and OA book publishers, including academic, scholar-led, and not-for-profit publishers.
- For OA publishers and infrastructure providers, the OBC’s platform provides a venue to promote their OA programs and manage the funding they receive from supporting libraries and other knowledge providers.
- For libraries interested in supporting OA book initiatives, the platform provides a centralized discovery of various OA membership programs and related offers tied to publisher collectives, individual publishers, and publishing service or infrastructure providers. Through the platform, libraries can find, assess, bundle, and commit to financially support OA membership packages and initiatives offered by the collective.
By becoming members of the OBC, libraries enter into strategic co-ownership of new business models that positively influence how OA book production and dissemination will look in the future. The OBC empowers publishers, libraries, and infrastructure providers to collaborate on developing consortial funding models for OA books that are equitable for publishers and affordable for libraries. The OBC business model relies on relatively small annual contributions from a network of institutions, enabling a highly cost-effective funding method for OA book publishers and OA service providers. As a result, the libraries can easily redirect some of their existing funding spent on traditional book purchases toward supporting OA content, further developing and diversifying their existing collections. See Figure 1.

The OBC platform was launched in December 2022 and, since its inception, has received support from 25 universities worldwide and is currently under active consideration by several consortia. Around 90% of the OBC’s income goes directly to publishers and service provider members, with the rest covering the operating costs and contributing to the Collective Development Fund, intended to help individual OBC members sustain or expand their capabilities and operations. Still in the early stages of development, the fund’s primary goal is to support global bibliodiversity by enabling innovation for new OA book initiatives through small grants designed to support small non-profit publishers to be more sustainable and to better align with the technical and editorial standards of the larger open knowledge community.
2) Community-led governance model for OA monographs
The ethos of collaboration permeates the entire governance of the OBC. Research libraries supporting the OBC financially, together with publishers and infrastructure providers who participate in the collective, are committed to working together across the landscape of the open knowledge commons to enable a more sustainable future for OA monographs.
The OBC has adopted an “association” organizational model that is membership-shaped, community-led, democratically representative, equitable, and fully transparent. The existing structure empowers all members to directly participate in the OBC’s governance and related decision-making processes, unlike other organizational models where appointed Trustees are often not elected from the membership. The OBC Trustees serve as Stewards as they are partly selected from the members of the OBC and represent the main stakeholder groups called Caucuses. As a result, the OBC organization and its governance are made up of three bodies: 1) The General Assembly of Custodians (GAC), 2) The Board of Stewards (BoS), and 3) The Membership Committee (MC). See Figure 2.

The governance of the OBC has been designed to empower the growing community of OA authors, publishers, libraries, and research institutions, including OA experts who have deep knowledge of scholarly communications and open access, to support and lead non-commercial and non-proprietary OA publishing initiatives.
3) Partnerships with Open Book Futures to support the OA book ecosystem
The OBC is part of a larger holistic vision for the OA book ecosystem supported by Arcadia and the Research England Development (RED) Fund, who have together committed up to $7 million to continue the work of the pioneering COPIM project, including financial support for the OBC and the Open Book Futures (OBF) project. The OBC and OBF collaborate closely on amplifying bibliodiverse and equitable community-led approaches to OA book publishing. In addition to strengthening the existing networks in the UK and North America, these initiatives seek strategic partnerships with publishers, universities, and infrastructure providers in diverse national and linguistic contexts, particularly in Africa, Australasia, Continental and Eastern Europe, and Latin America.
The OBC and OBF will partner on expanding critical infrastructures for OA book publishing, including 1) the OBC’s platform enhancements, such as multilingual capabilities, dynamic currency conversion, and usability improvements; 2) an Info Hub containing practical and advocacy resources for libraries, publishers, and academics, including expert advice informed by the collaboration with the PALOMERA project on removing barriers for libraries to support OBC’s funding models, particularly in research funder policies and mandates; and 3) Toolkits for Smaller and Scholar-led Open Access Publishers, with pilot projects already in development that showcase experimental books and publishing workflows used by partnering presses.
In addition, the OBC and OBF deepen and further accelerate the outputs of the COPIM project, including:
- The Opening the Future revenue and business model, enabling non-OA presses to use library subscriptions to non-OA backlists to fund the publication of OA frontlist books. Currently in operation with Central European University Press and Liverpool University Press, the Opening the Future model is designed to be replicable by other presses with a Toolkit, open code, and template agreements with Jisc and Lyrasis. (See the earlier post on Opening the Future here on the OSC blog.)
- The Thoth open metadata management and dissemination platform, enabling presses to create rich metadata and providing a toolkit on how to export it in various formats as demanded by different platforms, libraries, and discovery channels.
- The Thoth Archiving Network, identifying and examining the critical challenges associated with archiving and preserving open-access monographs, particularly those published by independent, small, and scholar-led presses. The goal is to provide guidance to users of Thoth on how to easily upload their books to a distributed and trusted archiving facility hosted by member institutions for long-term preservation.
The landscape for OA monographs is still in flux and, thus, remains open for innovation. By pioneering new community-owned OA business models—including new funding and publishing models, as well as a new collaborative platform that is governed by and for the benefit of the community it serves—the Open Book Collective charts a new collective path toward an open and sustainable monograph future.
Presses, publishing initiatives, service providers, and libraries can apply to join the OBC based on the adherence to specific membership criteria.
Lidia Uziel is Associate University Librarian for Research Resources and Scholarly Communication at the University of California, Santa Barbara, where she holds the overall strategy, management, and planning responsibilities for the UCSB Library’s general and special collections, scholarly communication program and technical services operations. Her current research is in digital knowledge management, including the intersection of scholarly communication, libraries, and digital humanities/computational projects. She is the Chair of the Board of Stewards of the Open Book Collective and was actively involved in the COPIM (Community-Led Open Publication Infrastructures for Monographs) project.
Tags: Books, Open Access, UCSB

Request:
Which lines below have "with" in them? List them unchanged.

Material:
<<<
# Reaction energies (calculated, gas phase, 298.15 K, ±0.6 kcal/mol)

| reaction | type | reaction enthalpy (kcal/mol) | Gibbs energy of reaction (kcal/mol) |
| --- | --- | --- | --- |
| CCC(=N)C(N)=O + C (methane) ⇌ CC (ethane) + CC(=N)C(N)=O | exchange of groups with methane | 2.8 | 1.8 |
| CCC(=N)C(N)=O + O (water) ⇌ CCC(=N)C(=O)O + N (ammonia) | hydrolysis of the C(=O)-N bond | 3.3 | 3.9 |
| CCC(=N)C(N)=O + C (methane) ⇌ CCC(C)=N + NC=O (formamide) | exchange of groups with methane | 9.3 | 6.5 |
| CCC(=N)C(N)=O + [H][H] (hydrogen) ⇌ CCC(N)C(N)=O | hydrogenation of the C=N bond | -20.1 | -11.2 |
| CCC(=N)C(N)=O + ClCl (chlorine) ⇌ N=C(CCCl)C(N)=O + Cl (hydrogen chloride) | chlorination of a saturated carbon | -28.0 | -27.4 |
| CCC(=N)C(N)=O + ClCl (chlorine) ⇌ CC(Cl)C(=N)C(N)=O + Cl (hydrogen chloride) | chlorination of a saturated carbon | -29.7 | -28.7 |
| CCC(C)=N + C (methane) ⇌ CC (ethane) + CC(C)=N | exchange of groups with methane | 2.6 | 1.8 |
| CCC(C)=N + [H][H] (hydrogen) ⇌ CCC(C)N | hydrogenation of the C=N bond | -19.7 | -10.5 |
| CCC(C)=N + ClCl (chlorine) ⇌ CCC(=N)CCl + Cl (hydrogen chloride) | chlorination of a saturated carbon | -26.2 | -25.7 |
| CCC(C)=N + ClCl (chlorine) ⇌ CC(=N)C(C)Cl + Cl (hydrogen chloride) | chlorination of a saturated carbon | -29.4 | -28.6 |
| CCCC(=N)CC#N + [H][H] (hydrogen) ⇌ CCCC(N)CC#N | hydrogenation of the C=N bond | -22.7 | -14.0 |
| CCCC(=N)CC#N + ClCl (chlorine) ⇌ CC(Cl)CC(=N)CC#N + Cl (hydrogen chloride) | chlorination of a saturated carbon | -30.4 | -29.7 |
| CCCC(=N)CC#N + C (methane) ⇌ CC (ethane) + CCC(=N)CC#N | exchange of groups with methane | 3.1 | 2.0 |
| CCCC(=N)CC#N + O (water) ⇌ CCCC(=N)CC(N)=O | addition of water to the C≡N bond | -20.2 | -8.5 |
| CCCC(=N)CC#N + ClCl (chlorine) ⇌ CCCC(=N)C(Cl)C#N + Cl (hydrogen chloride) | chlorination of a saturated carbon | -22.0 | -21.8 |
| CCCC(=N)CC#N + C (methane) ⇌ C#N (hydrogen cyanide) + CCCC(=N)CC | exchange of groups with methane | 8.9 | 7.9 |
| CCCC(=N)CCl + O (water) ⇌ CCCC(=N)CO + Cl (hydrogen chloride) | exchange of chlorine for hydroxyl | 2.7 | 3.8 |
| CCCC(=N)CCl + C (methane) ⇌ CC (ethane) + CCC(=N)CCl | exchange of groups with methane | 2.9 | 2.0 |
| CCCC(=N)CCl + [H][H] (hydrogen) ⇌ CCCC(N)CCl | hydrogenation of the C=N bond | -22.7 | -13.6 |
| CCCC(=N)CCl + ClCl (chlorine) ⇌ CCC(Cl)C(=N)CCl + Cl (hydrogen chloride) | chlorination of a saturated carbon | -29.6 | -28.2 |
| CCCC(=N)CCl + ClCl (chlorine) ⇌ N=C(CCl)CCCCl + Cl (hydrogen chloride) | chlorination of a saturated carbon | -30.6 | -29.4 |
| CCCC(=N)OC + [H][H] (hydrogen) ⇌ CCCC(N)OC | hydrogenation of the C=N bond | -12.7 | -4.4 |
| CCCC(=N)OC + C (methane) ⇌ CC (ethane) + CCC(=N)OC | exchange of groups with methane | 3.0 | 2.0 |
| CCCC(=N)OC + ClCl (chlorine) ⇌ COC(=N)CCCCl + Cl (hydrogen chloride) | chlorination of a saturated carbon | -29.4 | -28.6 |
| CCCC(=N)OC + ClCl (chlorine) ⇌ CCCC(=N)OCCl + Cl (hydrogen chloride) | chlorination of a saturated carbon | -28.0 | -27.6 |
| CCCC(=N)OC + C (methane) ⇌ CCCC (butane) + COC=N | exchange of groups with methane | 8.2 | 6.7 |
| CN(C)CC(=N)C(N)=O + ClCl (chlorine) ⇌ CN(CCl)CC(=N)C(N)=O + Cl (hydrogen chloride) | chlorination of a saturated carbon | -33.4 | -33.0 |
| CN(C)CC(=N)C(N)=O + C (methane) ⇌ CC(N)=O (acetamide) + CN(C)CC=N | exchange of groups with methane | 9.8 | 6.5 |
| CN(C)CC(=N)C(N)=O + O (water) ⇌ CN(C)CC(=N)C(=O)O + N (ammonia) | hydrolysis of the C(=O)-N bond | 3.4 | 4.2 |
>>>

Reply:
| CCC(=N)C(N)=O + C (methane) ⇌ CC (ethane) + CC(=N)C(N)=O | exchange of groups with methane | 2.8 | 1.8 |
| CCC(=N)C(N)=O + C (methane) ⇌ CCC(C)=N + NC=O (formamide) | exchange of groups with methane | 9.3 | 6.5 |
| CCC(C)=N + C (methane) ⇌ CC (ethane) + CC(C)=N | exchange of groups with methane | 2.6 | 1.8 |
| CCCC(=N)CC#N + C (methane) ⇌ CC (ethane) + CCC(=N)CC#N | exchange of groups with methane | 3.1 | 2.0 |
| CCCC(=N)CC#N + C (methane) ⇌ C#N (hydrogen cyanide) + CCCC(=N)CC | exchange of groups with methane | 8.9 | 7.9 |
| CCCC(=N)CCl + C (methane) ⇌ CC (ethane) + CCC(=N)CCl | exchange of groups with methane | 2.9 | 2.0 |
| CCCC(=N)OC + C (methane) ⇌ CC (ethane) + CCC(=N)OC | exchange of groups with methane | 3.0 | 2.0 |
| CCCC(=N)OC + C (methane) ⇌ CCCC (butane) + COC=N | exchange of groups with methane | 8.2 | 6.7 |
| CN(C)CC(=N)C(N)=O + C (methane) ⇌ CC(N)=O (acetamide) + CN(C)CC=N | exchange of groups with methane | 9.8 | 6.5 |